
"Keep smiling, because life is a beautiful thing and there's so much to smile about." -Marilyn Monroe

____________
# PtN2Cl2O2 polymorphs (computed, ±5 kJ/mol)

a) P4_2/nmc, 127.4 Å³ per formula unit, relative energy 293.2 kJ/mol; a = 5.808 Å, c = 15.112 Å
   Pt: 2 O at 1.96 Å, 2 Cl at 2.26 Å
   N: 2 O at 1.53 Å
   Cl: 1 Pt at 2.26 Å
   O: 2 N at 1.53 Å, 1 Pt at 1.96 Å

b) P4_2/nmc, 121.5 Å³ per formula unit, relative energy 289.6 kJ/mol; a = 5.812 Å, c = 14.386 Å
   Pt: 2 O at 1.96 Å, 2 Cl at 2.26 Å
   N: 2 O at 1.53 Å
   Cl: 1 Pt at 2.26 Å
   O: 2 N at 1.53 Å, 1 Pt at 1.96 Å

c) P-1, 139.6 Å³ per formula unit, relative energy 0.0 kJ/mol; a = 6.386 Å, b = 8.761 Å, c = 10.456 Å, α = 91.3 °, β = 91.5 °, γ = 107.2 °
   Pt: 3 Cl at 2.20–2.50 Å, 1 Pt at 2.53 Å
   N: 2 O at 1.35 Å
   Cl: 1 to 2 Pt at 2.20–2.50 Å
   O: 2 N at 1.35 Å


# Mixtures of solids and their lowest-energy products at 0 K

PtCl2 + FeCl2: no products of lower energy found
Sc2Te3 + Tl: no products of lower energy found
MgCl2 + Mo: no products of lower energy found

* * *

## Crystal structures (computed, ±0.03 eV/atom)

### NaCu4As3O12
Space group C2/c (No. 15), 80 atoms in the conventional cell
Cell: a = 11.970 Å, b = 12.379 Å, c = 7.263 Å, β = 118.06 °
Na ×4; neighbours 8 O at 2.46–2.79 Å
Cu ×4; neighbours 4 O at 1.90 Å
Cu ×8; neighbours 6 O at 1.93–2.46 Å
Cu ×4; neighbours 4 O at 1.95–1.98 Å
As ×8; neighbours 4 O at 1.67–1.71 Å
As ×4; neighbours 4 O at 1.67–1.73 Å
O ×8; neighbours 1 As at 1.67 Å, 1 Cu at 1.97 Å, 2 Na at 2.46–2.58 Å
O ×8; neighbours 1 As at 1.73 Å, 2 Cu at 1.91–1.93 Å
O ×8; neighbours 1 As at 1.71 Å, 2 Cu at 1.90–1.98 Å
O ×8; neighbours 1 As at 1.67 Å, 2 Cu at 1.97–2.46 Å
O ×8; neighbours 1 As at 1.68 Å, 2 Cu at 1.95–2.30 Å, 1 Na at 2.63 Å
O ×8; neighbours 1 As at 1.67 Å, 1 Cu at 1.97 Å, 1 Na at 2.79 Å
Volume 237.4 Å³ per formula unit, formation energy -1.344 eV/atom

### Na5Cu3As4O16
Space group P-1 (No. 2), 28 atoms in the conventional cell
Cell: a = 5.283 Å, b = 8.362 Å, c = 9.264 Å, α = 63.89 °, β = 89.57 °, γ = 73.80 °
Na ×1; neighbours 6 O at 2.34–2.65 Å
Na ×2; neighbours 6 O at 2.31–2.71 Å
Na ×2; neighbours 6 O at 2.29–2.98 Å
Cu ×1; neighbours 4 O at 1.92–2.01 Å
Cu ×2; neighbours 5 O at 1.93–2.18 Å
As ×2; neighbours 4 O at 1.66–1.72 Å
As ×2; neighbours 4 O at 1.65–1.73 Å
O ×2; neighbours 1 As at 1.72 Å, 2 Cu at 2.01–2.03 Å, 1 Na at 2.71 Å
O ×2; neighbours 1 As at 1.67 Å, 1 Cu at 1.93 Å, 1 Na at 2.34 Å
O ×2; neighbours 1 As at 1.70 Å, 1 Cu at 1.92 Å, 2 Na at 2.35–2.40 Å
O ×2; neighbours 1 As at 1.66 Å, 4 Na at 2.29–2.98 Å
O ×2; neighbours 1 As at 1.70 Å, 1 Cu at 1.95 Å, 2 Na at 2.31–2.65 Å
O ×2; neighbours 1 As at 1.71 Å, 1 Cu at 1.96 Å, 2 Na at 2.38–2.40 Å
O ×2; neighbours 1 As at 1.65 Å, 1 Cu at 2.18 Å, 1 Na at 2.31 Å
O ×2; neighbours 1 As at 1.73 Å, 2 Na at 2.36–2.48 Å
Volume 349.8 Å³ per formula unit, formation energy -1.556 eV/atom

### NaCuAsO4
Space group P2_1/c (No. 14), 56 atoms in the conventional cell
Cell: a = 5.960 Å, b = 10.790 Å, c = 10.337 Å, β = 91.44 °
Na ×4; neighbours 7 O at 2.35–2.79 Å
Na ×4; neighbours 6 O at 2.30–2.45 Å
Cu ×4; neighbours 5 O at 1.92–2.21 Å
Cu ×4; neighbours 5 O at 1.91–2.19 Å
As ×4; neighbours 4 O at 1.66–1.71 Å
As ×4; neighbours 4 O at 1.68 Å
O ×4; neighbours 1 As at 1.69 Å, 1 Cu at 2.21 Å, 2 Na at 2.42–2.45 Å
O ×4; neighbours 1 As at 1.67 Å, 1 Cu at 2.06 Å, 2 Na at 2.35 Å
O ×4; neighbours 1 As at 1.68 Å, 1 Cu at 2.01 Å, 2 Na at 2.30–2.42 Å
O ×4; neighbours 1 As at 1.68 Å, 2 Cu at 1.93–2.19 Å
O ×4; neighbours 1 As at 1.69 Å, 1 Cu at 1.91 Å, 2 Na at 2.38–2.42 Å
____________


Current Name: Slatewhisker
Prefix Meaning: Family tradition
Suffix Meaning: For her long whiskers
Past Names (Oldest First): Slate, Slatepaw
Future Names (Closest First): N/A


Age (in moons): 30 moons
Current Gender: Female
Gender at Birth: Female
Sexuality: Pansexual
Zodiac Sign: Leo
Created Date: July 28th, 2022


Current Clan/Affiliaton: Riverclan
Past Clan/Affiliation (if any): Outsider
Rank: Deputy
Past Rank(s) (if any): Apprentice, warrior
Birth Place: Abandoned Twoleg Nest


Biological Father(s): Unknown
Biological Mother(s): Slate
Biological Sibling(s): N/A
Biological Daughter(s): N/A
Biological Son(s): N/A

Unrelated to the piece above, numbers from a calculation:
## Relaxed crystal structure (calculated, from a machine-learned potential, ±0.03 eV/atom)

### CoSeO5
Space group C2/c (No. 15), 28 atoms in the conventional cell
Cell: a = 6.337 Å, b = 8.156 Å, c = 6.687 Å, β = 113.89 °
Co ×4 at 0.5000 0.5000 0.5000; neighbours 6 O at 1.80–1.91 Å
Se ×4 at 0.5000 0.8173 0.7500; neighbours 4 O at 1.64 Å
O ×8 at 0.3097 0.9340 0.5623; neighbours 1 Se at 1.65 Å, 1 Co at 1.91 Å
O ×4 at 0.5000 0.4191 0.7500; neighbours 2 Co at 1.80 Å
O ×8 at 0.6289 0.7060 0.6276; neighbours 1 Se at 1.64 Å, 1 Co at 1.91 Å
Volume 79.0 Å³ per formula unit, formation energy -0.686 eV/atom
(end of the data)

Adoptive Father(s) (if any): N/A
Adoptive Mother(s) (if any): N/A
Adoptive Sibling(s) (if any): N/A
Adoptive Daughter(s) (if any): N/A
Adoptive Son(s) (if any): N/A

Current Mentor (if apprentice): N/A
Past Mentor (if any): Blizzardwind
Current Apprentice (if warrior): N/A
Past Apprentice (if any): N/A

Best Friend(s): N/A
Friend(s): N/A
Enemies: N/A

Love Interests: N/A
Past Love Interests: N/A
Crush: N/A
Mate: N/A
Past Mate(s) (if any): N/A


Overview: Slatewhisker is a hardworking cat. She always makes sure to volunteer for things and make sure that things around the clan are getting done. While she isn't in a high ranking position to punish anyone, she does try and let cats know what they could do to help around the clan more. If she finds a task that needs to be done, like hunting prey to put in the prey pile or if the medicine cats need herbs, she'll gladly help and possibly get an apprentice or a fellow warrior to help them if they want. She usually seeks out apprentices because she knows how eager they are at first and she wants them to earn experience.

Slatewhisker is also a trustworthy cat. She tries to put a positive image of herself to anyone she meets. She does this by helping individual cats instead of the clan in a whole so she can spend some quality time with her clanmates. This can include removing ticks from elders, playing with kits to give the queens some rest, brushing up some training with apprentice and warriors, or just talking with cats in general. She wants her clanmates to know that they can confide in her whenever they need help with a task or just want to talk and get her opinion. She will help anyone.

Slatewhisker is a loyal cat. She's loyal to both the high ranks and Riverclan. She gives respect to the high ranks but not so much that it seems that she only feels loyal to whoever is leader or deputy. She makes sure to show that she is not bias to anyone and tries to make it seem that she feels that everyone in the clan is equal. She does not shy away from her backstory but does not brag about it either. If anyone confronts her about her loyalty, she will calmy let them know that she joined Riverclan because her heart told her it was the right thing to do, not because she only wanted an easy way out of outsider life. She will stay with her clan through tough times until it is her turn to join Starclan.

Slatewhisker is an overthinker. She thinks of all the possible outcomes that come from a decision and it can sometimes make her stressed when they counteract each other. She does her best to think of what will be best for her clan but most of the time she likes to seek out the opinion of others and work from there. It's a struggle for her to choose an option but once the decision is made, she feels a little bit of the weight lift from her shoulders. Though sometimes, she does spend time imagining what would have happened if she had chosen another option, filling her with some doubt. But as soon as she forgets about the other options and sees the outcome of her chosen option, the doubt will lift.
+ Hardworking, trustworthy
= Loyal
- Overthinker

Mental Age: 30 moons
Conditions: N/A
Phobias: Encavmaphobia (The fear of getting burnt)
Beliefs: Starclan

Fun Facts

Favorite Season: New-Leaf
Favorite Prey: Salmon
Wish: For Riverclan to always be whole again
Secret that Nobody Knows: She watched her mother die
Sound of Voice: Voice claim is Madilyn Bailey
Text Color: Teal, color code #008080


Allegiances Appearance: Large gray she-cat with blue eyes

Descriptive Appearance: Slatewhisker is a Maine Coon and Russian Blue mix. She got her coloring from her father and the rest from her mother. She has a large body structure, just like most Maine Coons. She managed to get a lithe body structure as well from her father. Her fur is long in length and soft and fluffy in texture. Her fur just makes her look even bigger. Her fur is gray in color with no markings. Her eyes are a nice, mellow blue, kind of like the sky that are a nice pop of color to her appearance.

Breed: Maine Coon and Russian Blue mix
Fur Color(s): Gray
Fur Texture: Soft and fluffy
Fur Length: Long
Markings/Patterns: N/A
Eye color(s): Blue

Body Structure: Large and lithe body structure
Scent: Smells like lavender
Scars/Deformities: N/A